Rhino Protection Units in Indonesia Celebrate their 23rd Anniversary

by Sectionov, IRF Indonesia Coordinator
Twenty-three years ago today, Rhino Protection Units (RPUs) began protecting Indonesia’s two most critically endangered species – Sumatran and Javan rhinos.
Funded by the International Rhino Foundation, RPUs are part of a long running partnership with Yayasan Badak Indonesia (YABI). Due to the incredible success of having RPUs in the national parks, this program has the full support of Indonesia’s Ministry of Forestry and Environment Republic of Indonesia. Sumatran and Javan rhino are “umbrella” species: protecting rhinos means that other animals sharing their habitat also benefit.

RPUs are stationed in Bukit Barisan Selatan, Way Kambas, and Ujung Kulon National Parks. The units act as extensions of law enforcement and assist with criminal investigations of wildlife crimes while surveying and monitoring rhino populations and other wildlife, such as tigers, elephants, tapir and sunbears.

Catching and prosecuting poachers is a difficult and dangerous business, but these brave men put their hearts and souls into the work, even with the high risk. RPUs work closely with local communities to raise awareness and also, sometimes, to gather information about potential poaching threats.
For 23 years, RPUs have hiked hundreds of miles annually, patrolling dense jungle habitat to prevent rhino poaching.. The cornerstone of our work to conserve rhinos in Indonesia, RPUs expertly find signs of illegal poaching and dismantle snares and traps that threaten rhinos and other wildlife species. It’s all in a day’s work.
Congratulations to these brave conservation heroes!
6 thoughts on “Rhino Protection Units in Indonesia Celebrate their 23rd Anniversary”
Congratulations for the great work!
You never mention Gunung Leuser National Park (Sumatra)
Are RPUs deployed there as well?
Since young I always read this park had the greatest potential for Sumatran rhino protection.
How is the situation now?
Thanks for your reply.
Hello Herve,
We don’t currently work in Leuser, however several of our partner organizations do.
Thanks for your reply.
Could you please name them and do they support a breeding programme like you at Way Kambas?
The situation is so dire I fear captive breeding programmes are the last option left to save the species.
Terri Roth did such a great job ! Is she still involved?
Right now, we have the only breeding program for Sumatran Rhinos. Terri Roth is on our Board of Directors and still heavily involved with our work.
Amazing, and BRAVE work. I have to say I didn’t even know there were Rhino’s in Indonesia. My partner has just told me more about these species ? it’s such valuable work these individuals are doing, especially as you said being an umbrella species. How many of these Rhino’s are estimated to be in the wild currently?
Hi Juliet, it is estimates that there are 67 javan rhinos and fewer than 80 left of Sumatran rhinos.

One line further on contains "-2.942 2.087". Quote it in full.

____________
**Reaction thermochemistry (calculated, isolated molecules, 298.15 K, ±0.5 kcal/mol)**

reaction: type, ΔH (kcal/mol), ΔG (kcal/mol), log10 K
- CN(C)CN + ClCl ⇌ CN(CN)CCl + Cl: chlorination of a saturated carbon, -34.7, -34.3, 25.2
- CN(C)CN + ClCl ⇌ CN(C)C(N)Cl + Cl: chlorination of a saturated carbon, -37.9, -37.7, 27.7
- CP(C)CN + ClCl ⇌ CP(CN)CCl + Cl: chlorination of a saturated carbon, -27.7, -27.1, 19.8
- CP(C)CN + ClCl ⇌ CP(C)C(N)Cl + Cl: chlorination of a saturated carbon, -35.4, -34.6, 25.4
- Cc1ccc(CN)cc1 + ClCl ⇌ Cc1ccc(C(N)Cl)cc1 + Cl: chlorination of a saturated carbon, -34.3, -33.2, 24.3
- Cc1ccc(CN)cc1 + ClCl ⇌ Cc1ccc(CN)c(Cl)c1 + Cl: chlorination of the aromatic ring, -30.6, -29.6, 21.7
- Cc1ccc(CN)cc1 + O[N+](=O)[O-] ⇌ Cc1ccc(CN)c([N+](=O)[O-])c1 + O: nitration of the aromatic ring with nitric acid, -29.6, -27.5, 20.1
- Cc1ccc(CN)cc1 + ClCl ⇌ NCc1ccc(CCl)cc1 + Cl: chlorination of a saturated carbon, -27.5, -26.4, 19.4
- N#CCN + ClCl ⇌ N#CC(N)Cl + Cl: chlorination of a saturated carbon, -27.5, -27.0, 19.8
- N#CCN + C ⇌ CC#N + CN: exchange of groups with methane, 1.9, 0.9, -0.7
- N#CCN + C ⇌ C#N + CCN: exchange of groups with methane, 8.2, 7.9, -5.8
- N#CCN + O ⇌ NCC(N)=O: addition of water to the C≡N bond, -20.2, -9.0, 6.6

* * *

Calculated positions (Å), relaxed molecules. Atoms in the order of the SMILES, hydrogens last

atom x y z
C1 -0.875 3.529 -0.776
O2 -1.137 2.304 -1.457
C3 -1.199 1.206 -0.676
C4 -1.479 -0.021 -1.514
N5 -0.441 -1.026 -1.367
C6 0.850 -0.520 -1.802
C7 -0.799 -2.216 -2.115
N8 -1.026 1.295 0.575
C9 -1.089 0.091 1.387
C10 0.292 -0.306 1.844
C11 1.158 0.626 2.410
C12 2.416 0.213 2.825
N13 2.864 -1.042 2.718
C14 2.026 -1.928 2.174
C15 0.749 -1.612 1.724
H16 -0.867 4.292 -1.547
H17 -1.649 3.730 -0.039
H18 0.086 3.483 -0.267
H19 -1.597 0.307 -2.557
H20 -2.428 -0.459 -1.196
H21 1.126 0.351 -1.208
H22 0.849 -0.235 -2.865
H23 1.606 -1.287 -1.646
H24 -1.744 -2.615 -1.744
H25 -0.906 -2.019 -3.193
H26 -0.028 -2.973 -1.981
H27 -1.691 0.329 2.267
H28 -1.549 -0.758 0.880
H29 0.857 1.659 2.514
H30 3.102 0.923 3.269
H31 2.398 -2.942 2.087
H32 0.127 -2.372 1.272

SMILES: CO/C(CN(C)C)=N/Cc1ccncc1

---

atom x y z
C1 0.683 0.330 1.885
P2 -0.839 -0.672 2.115
C3 -1.475 0.145 3.633
C4 -1.988 0.135 0.906
C5 -1.934 -0.491 -0.474
F6 -2.912 0.130 -1.262
C7 -0.598 -0.351 -1.138
C8 0.252 -1.443 -1.259
C9 1.530 -1.301 -1.785
C10 1.978 -0.054 -2.220
N11 3.280 0.111 -2.696
C12 1.118 1.044 -2.113
C13 -0.149 0.895 -1.576
H14 0.463 1.399 1.880
H15 1.178 0.064 0.954
H16 1.365 0.113 2.708
H17 -0.811 -0.083 4.466
H18 -1.534 1.229 3.515
H19 -2.464 -0.242 3.875
H20 -1.775 1.205 0.832
H21 -3.000 0.016 1.299
H22 -2.205 -1.546 -0.415
H23 -0.079 -2.418 -0.924
H24 2.185 -2.160 -1.861
H25 3.399 0.897 -3.314
H26 3.690 -0.722 -3.080
H27 1.454 2.017 -2.447
H28 -0.803 1.754 -1.502

SMILES: CP(C)C[C@@H](F)c1ccc(N)cc1

---

atom x y z
O1 -0.775 -1.118 1.292
C2 -0.115 -0.095 1.275
O3 0.253 0.540 2.390
N4 0.312 0.503 0.120
Br5 1.304 2.066 0.230
B6 0.016 -0.050 -1.212
O7 0.506 0.636 -2.272
O8 -0.704 -1.179 -1.355
H9 -0.108 0.017 3.116
H10 0.276 0.207 -3.098
H11 -0.964 -1.524 -0.486

SMILES: O=C(O)N(Br)B(O)O

---

atom x y z
C1 1.477 -0.042 2.220
C2 0.755 -0.484 0.978
O3 0.705 -1.636 0.616
C4 0.079 0.628 0.187
N5 -0.754 0.129 -0.876
C6 -2.103 0.047 -0.681
O7 -2.668 0.378 0.336
C8 -0.161 -0.325 -2.075
F9 0.201 0.748 -2.881
H10 2.109 0.822 2.012
H11 2.074 -0.859 2.614
H12 0.741 0.265 2.965
H13 0.848 1.288 -0.221
H14 -0.542 1.217 0.860
____________

H31 2.398 -2.942 2.087